Top Tips For Keeping Your Asthma Managed

When asthma makes it hard to breathe, the impact on your ability to participate in your regular activities is enormous. However, don’t think that asthma means the active part of your life is over. There are effective treatment and prevention methods for this condition. Give the following paragraphs a read, and see how you can live a normal life with asthma.

If you suffer with asthma, avoid cleaning products. Many of the chemicals in cleaning products can trigger asthma symptoms or attacks. If you’re the one that cleans your home, try organic or natural cleaning solutions that are much less risky to your health.

If you are an asthma patient, do not expose yourself to vapors, fumes and cigarette smoke. You should avoid jobs where you might be exposed to fumes and chemicals, such as factories.

Avoid anything that could trigger your asthma. This could be something you’re allergic to like pollen or dust. For others, physical activities can cause them. Try to figure out when your asthma began so it can be avoided.

What type of asthma do you suffer from? Being aware of your particular asthma condition can help you to effectively treat it on a daily basis. One example of this is exercise-induced asthma. This type of asthmatic will need to carry his inhaler with him when he goes for a run. By knowing the pattern to your symptoms it will be a big help to you avoiding crises.

Never turn on a fan when the room you are in is very dusty. Otherwise, the dust will fly into the air and could give you an attack. Open a window to bring clean, cool air inside instead.

Asthma is a chronic respiratory disease that requires constant management. You need to keep taking your medications to control the asthma symptoms every day, and if an attack should occur, you should have quick relief medication at your disposal. Speak to your physician and allergist to find out what medications are right for you.

If you are an asthmatic who also has allergies, injected allergy medication may be just the thing you need to get relief. An antibody medicine under the name Omalizumab can be used to reduce these symptoms caused by allergies and might be prescribed by your allergist.

Injections are available to people who suffer from asthma related to allergies, to help give them some long term relief. Your allergist might recommend Omalizumab, which is an antibody type medicine that can regulate your symptoms of allergic reactions.

An annual flu vaccination is highly recommended for yourself and your family. If you have asthma, you can protect your health by taking all steps possible to avoid any type of cold, flu or other upper respiratory infection. This means you should also be sure to wash your hands frequently and get vaccinated.

If you’ve got asthma, don’t smoke or be near smokers. Inhaled smoke from tobacco can drastically reduce lung function, increasing your chances of an asthma attack. This is especially true in closed-in areas.

If you are using a lot of different cleaners around your house you can trigger a asthma attack. Choose organic products, and stick to as few products as possible.

To cut the risk of an asthma attack, keep your house as clean as you can, particularly the bedroom of the person with asthma. Avoid smoking inside, and only let people eat in the kitchen. Don’t use strong cleaners or bleach and air out the house immediately following cleaning.

If someone in your home has asthma, make sure to keep a clean house, especially their bedroom so that the risk of an attack is reduced. Don’t smoke indoors, or allow any junk food in your home. Bypass chemicals when cleaning your home if at all possible, and be sure to open doors and windows afterwards.

You should be ready to increase asthma treatments if you suffer from hay fever or a cold. These kinds of illness can inflame you asthma to a degree that a treatment increase is necessary. Your physician might also work an additional treatment into your therapy until such time as you are healthier.

Allergens, the common cold and influenza can increase your asthma symptoms. Treatment may be increased in these cases as many illnesses have side effects that can cause flare ups in your asthma. Your physician might also add more treatments to your regimen until your asthma is under control again.

Avoid using a feather or down pillow if you have asthma. Feathers can trigger asthma symptoms and reduce lung function. The same can be said for bedding, try to get hypoallergenic comforters and sheets.

## Relaxed crystal structures (calculated, machine-learned potential, ±0.03 eV/atom)

### NaMg14HfO15
Space group Pmm2 (No. 25), 31 atoms in the conventional cell
Cell: a = 4.271 Å, b = 8.528 Å, c = 8.458 Å
Na ×1 at 0.5000 0.5000 0.0003; neighbours 6 O at 2.14–2.24 Å
Hf ×1 at 0.5000 0.0000 0.9879; neighbours 5 O at 2.04–2.25 Å
Mg ×1 at 0.5000 0.5000 0.4990; neighbours 6 O at 1.99–2.16 Å
Mg ×1 at 0.5000 0.0000 0.4987; neighbours 5 O at 2.07–2.14 Å
Mg ×2 at 0.0000 0.7348 0.9999; neighbours 6 O at 2.00–2.26 Å
Mg ×2 at 0.0000 0.7471 0.5005; neighbours 6 O at 2.11–2.16 Å
Mg ×1 at 0.0000 0.5000 0.7509; neighbours 6 O at 2.09–2.14 Å
Mg ×1 at 0.0000 0.0000 0.7455; neighbours 4 O at 2.07–2.24 Å
Mg ×1 at 0.0000 0.5000 0.2490; neighbours 6 O at 2.10–2.14 Å
Mg ×1 at 0.0000 0.0000 0.2565; neighbours 6 O at 2.06–2.14 Å
Mg ×2 at 0.5000 0.7377 0.7442; neighbours 5 O at 2.03–2.17 Å
Mg ×2 at 0.5000 0.7429 0.2548; neighbours 6 O at 2.07–2.19 Å
O ×1 at 0.5000 0.5000 0.7350; neighbours 5 Mg at 2.00–2.14 Å, 1 Na at 2.24 Å
O ×1 at 0.5000 0.5000 0.2641; neighbours 5 Mg at 1.99–2.14 Å, 1 Na at 2.23 Å
O ×1 at 0.5000 0.0000 0.2542; neighbours 5 Mg at 2.07–2.19 Å, 1 Hf at 2.25 Å
O ×2 at 0.0000 0.7449 0.7503; neighbours 6 Mg at 2.09–2.18 Å
O ×2 at 0.0000 0.7506 0.2495; neighbours 6 Mg at 2.12–2.14 Å
O ×1 at 0.0000 0.5000 0.0011; neighbours 4 Mg at 2.00–2.12 Å, 2 Na at 2.14 Å
O ×1 at 0.0000 0.0000 0.0098; neighbours 4 Mg at 2.09–2.26 Å, 2 Hf at 2.14 Å
O ×1 at 0.0000 0.5000 0.4989; neighbours 6 Mg at 2.11–2.14 Å
O ×1 at 0.0000 0.0000 0.5004; neighbours 6 Mg at 2.06–2.16 Å
O ×2 at 0.5000 0.7609 0.0002; neighbours 1 Hf at 2.04 Å, 4 Mg at 2.15–2.17 Å, 1 Na at 2.22 Å
O ×2 at 0.5000 0.7538 0.4999; neighbours 6 Mg at 2.07–2.16 Å
Volume 308.1 Å³ per formula unit, formation energy -2.870 eV/atom

---

### NaMg6HfO7
Space group P4mm (No. 99), 15 atoms in the conventional cell
Cell: a = 4.324 Å, c = 8.837 Å
Na ×1 at 0.5000 0.5000 0.9958; neighbours 6 O at 2.16–2.37 Å
Hf ×1 at 0.5000 0.5000 0.4991; neighbours 6 O at 2.08–2.17 Å
Mg ×1 at 0.0000 0.0000 0.9877; neighbours 5 O at 2.08–2.16 Å
Mg ×1 at 0.0000 0.0000 0.5154; neighbours 5 O at 2.09–2.16 Å
Mg ×2 at 0.5000 0.0000 0.2227; neighbours 3 O at 2.02–2.19 Å
Mg ×2 at 0.5000 0.0000 0.7656; neighbours 6 O at 2.02–2.19 Å
O ×1 at 0.5000 0.5000 0.2635; neighbours 1 Hf at 2.08 Å, 4 Mg at 2.19 Å, 1 Na at 2.37 Å
O ×1 at 0.5000 0.5000 0.7356; neighbours 1 Hf at 2.09 Å, 4 Mg at 2.18 Å, 1 Na at 2.30 Å
O ×1 at 0.0000 0.0000 0.7521; neighbours 6 Mg at 2.08–2.17 Å
O ×2 at 0.5000 0.0000 0.9943; neighbours 4 Mg at 2.02–2.16 Å, 2 Na at 2.16 Å
O ×2 at 0.5000 0.0000 0.5177; neighbours 3 Mg at 2.16–2.19 Å, 2 Hf at 2.17 Å
Volume 165.2 Å³ per formula unit, formation energy -2.558 eV/atom

---

### NaMg6HfO7
Space group P4mm (No. 99), 15 atoms in the conventional cell
Cell: a = 4.316 Å, c = 8.587 Å
Na ×1 at 0.5000 0.5000 0.0038; neighbours 5 O at 2.16–2.27 Å
Hf ×1 at 0.5000 0.5000 0.4932; neighbours 5 O at 2.12–2.16 Å
Mg ×1 at 0.0000 0.0000 0.0012; neighbours 6 O at 2.16–2.19 Å
Mg ×1 at 0.0000 0.0000 0.4982; neighbours 6 O at 2.10–2.16 Å
Mg ×2 at 0.5000 0.0000 0.2336; neighbours 4 O at 2.00–2.33 Å
Mg ×2 at 0.5000 0.0000 0.7681; neighbours 6 O at 2.00–2.26 Å
O ×1 at 0.5000 0.5000 0.7397; neighbours 1 Hf at 2.12 Å, 4 Mg at 2.17 Å, 1 Na at 2.27 Å
O ×1 at 0.0000 0.0000 0.2531; neighbours 6 Mg at 2.10–2.16 Å
O ×1 at 0.0000 0.0000 0.7465; neighbours 6 Mg at 2.13–2.19 Å
O ×2 at 0.5000 0.0000 0.0007; neighbours 4 Mg at 2.00–2.16 Å, 2 Na at 2.16 Å
-- end --

Make regular asthma checkups with your doctor, even if you are not having any issues come up. You don’t know when you could have another flare-up, or if there are better or safer medications available.

Think about becoming a member of a support group, whether it is online or somewhere local. Asthma is a disease that can affect your everyday life and prove debilitating in so many ways. As science marches on, new medications and treatments for asthma become available, and you can keep abreast of this progress through a good support group.

Consider joining a support group, either on or offline. Since severe asthma can be quite debilitating, it can have a huge impact on your everyday life. On top of that, an asthma support group will keep you apprised of the latest developments in asthma medication and other significant medical breakthroughs.

See how many times a week you typically use the rescue inhaler. If you are utilizing your inhaler more than two times per day, you might not be controlling asthma as well as you think you are! This number can help you monitor your environment for asthma triggers and let you determine if your treatment plan is working properly.

Many of the biggest triggers for asthma can, and do, exist in your home. These include dust, mold and spores. To keep healthy, lower your risk of an asthma attack by getting rid of these triggers from your home. If you clean your house regularly, you can minimize the risk of these substances accumulating in your dwelling.

What follows is numbers from a calculation that someone left in the page.
/*
Relaxed crystal structures (calculated, ±3 kJ/mol per atom)

MoW3Se4S4
Space group P3m1 (No. 156), 12 atoms in the conventional cell
Cell: a = 3.210 Å, c = 34.365 Å
Mo ×1 at 0.3333 0.6667 0.0965; neighbours 6 Se at 2.51 Å
W ×1 at 0.3333 0.6667 0.4708; neighbours 6 S at 2.42 Å
W ×1 at 0.6667 0.3333 0.2866; neighbours 6 Se at 2.51 Å
W ×1 at 0.6667 0.3333 0.6490; neighbours 6 S at 2.41 Å
Se ×1 at 0.3333 0.6667 0.3359; neighbours 3 W at 2.51 Å
Se ×1 at 0.6667 0.3333 0.0475; neighbours 3 Mo at 2.51 Å
Se ×1 at 0.6667 0.3333 0.1457; neighbours 3 Mo at 2.51 Å
Se ×1 at 0.3333 0.6667 0.2372; neighbours 3 W at 2.51 Å
S ×1 at 0.3333 0.6667 0.6941; neighbours 3 W at 2.41 Å
S ×1 at 0.6667 0.3333 0.4257; neighbours 3 W at 2.42 Å
S ×1 at 0.6667 0.3333 0.5159; neighbours 3 W at 2.42 Å
S ×1 at 0.3333 0.6667 0.6039; neighbours 3 W at 2.42 Å
Volume 306.6 Å³ per formula unit, formation energy -887 kJ/mol

---

MoW3Se4S4
Space group P3m1 (No. 156), 12 atoms in the conventional cell
Cell: a = 3.210 Å, c = 33.758 Å
Mo ×1 at 0.0000 0.0000 0.0977; neighbours 6 Se at 2.51 Å
W ×1 at 0.0000 0.0000 0.4663; neighbours 6 S at 2.42 Å
W ×1 at 0.3333 0.6667 0.2850; neighbours 6 S at 2.42 Å
W ×1 at 0.3333 0.6667 0.6540; neighbours 6 Se at 2.51 Å
Se ×1 at 0.0000 0.0000 0.7042; neighbours 3 W at 2.51 Å
Se ×1 at 0.3333 0.6667 0.0477; neighbours 3 Mo at 2.51 Å
Se ×1 at 0.3333 0.6667 0.1477; neighbours 3 Mo at 2.51 Å
Se ×1 at 0.0000 0.0000 0.6037; neighbours 3 W at 2.51 Å
S ×1 at 0.0000 0.0000 0.3309; neighbours 3 W at 2.42 Å
S ×1 at 0.3333 0.6667 0.4204; neighbours 3 W at 2.42 Å
S ×1 at 0.3333 0.6667 0.5122; neighbours 3 W at 2.42 Å
S ×1 at 0.0000 0.0000 0.2391; neighbours 3 W at 2.42 Å
Volume 301.2 Å³ per formula unit, formation energy -886 kJ/mol

---

MoWSeS3
Space group P3m1 (No. 156), 12 atoms in the conventional cell
Cell: a = 3.180 Å, c = 33.833 Å
Mo ×1 at 0.3333 0.6667 0.0960; neighbours 6 S at 2.40 Å
Mo ×1 at 0.3333 0.6667 0.4711; neighbours 6 S at 2.40 Å
W ×1 at 0.6667 0.3333 0.2835; neighbours 6 Se at 2.51 Å
W ×1 at 0.6667 0.3333 0.6523; neighbours 6 S at 2.41 Å
Se ×1 at 0.3333 0.6667 0.3340; neighbours 3 W at 2.51 Å
Se ×1 at 0.3333 0.6667 0.2331; neighbours 3 W at 2.51 Å
S ×1 at 0.3333 0.6667 0.6984; neighbours 3 W at 2.41 Å
S ×1 at 0.6667 0.3333 0.0501; neighbours 3 Mo at 2.40 Å
S ×1 at 0.6667 0.3333 0.4252; neighbours 3 Mo at 2.40 Å
S ×1 at 0.6667 0.3333 0.1419; neighbours 3 Mo at 2.41 Å
S ×1 at 0.6667 0.3333 0.5170; neighbours 3 Mo at 2.40 Å
S ×1 at 0.3333 0.6667 0.6062; neighbours 3 W at 2.41 Å
Volume 148.2 Å³ per formula unit, formation energy -483 kJ/mol

---

Relaxed crystal structures (±0.03 eV/atom)

Mo3WSe2S6
Space group P3m1 (No. 156), 12 atoms in the conventional cell
Cell: a = 3.178 Å, c = 33.780 Å
Mo ×1 at 0.0000 0.0000 0.0962; neighbours 6 S at 2.40 Å
Mo ×1 at 0.0000 0.0000 0.4708; neighbours 6 S at 2.40 Å
Mo ×1 at 0.3333 0.6667 0.2836; neighbours 6 Se at 2.50 Å
W ×1 at 0.3333 0.6667 0.6524; neighbours 6 S at 2.41 Å
Se ×1 at 0.0000 0.0000 0.3339; neighbours 3 Mo at 2.50 Å
Se ×1 at 0.0000 0.0000 0.2333; neighbours 3 Mo at 2.50 Å
S ×1 at 0.0000 0.0000 0.6985; neighbours 3 W at 2.41 Å
S ×1 at 0.3333 0.6667 0.0503; neighbours 3 Mo at 2.40 Å
S ×1 at 0.3333 0.6667 0.4248; neighbours 3 Mo at 2.40 Å
S ×1 at 0.3333 0.6667 0.1422; neighbours 3 Mo at 2.41 Å
S ×1 at 0.3333 0.6667 0.5167; neighbours 3 Mo at 2.40 Å
S ×1 at 0.0000 0.0000 0.6062; neighbours 3 W at 2.41 Å
Volume 295.5 Å³ per formula unit, formation energy -0.867 eV/atom

MoWSe2S2
*/

Bed Linens

Find out how you are supposed to use your asthma medication and rescue treatments. Asthma is generally treated with a rescue medication, usually an inhaler, in addition to a regularly-taken maintenance medication. Because asthma can be a lifelong issue, it is vital to take both regular and rescue medications according to the instructions.

Your bed linens are where pollen, dust and other allergens like to collect. If you put your pillowcases and sheets in hot water weekly, these inducers will be reduced or completely eliminated. Fresh bed linens, washed regularly, will ensure that you can breathe a little easier while you sleep.

Inhalers are important to use every day, but be aware that inhalers have been known to cause infections near the teeth and gums. A good way to prevent these complications and side effects is to brush your teeth and gargle immediately after using your inhaler.

What follows is numbers from a calculation that someone left in the piece.
~~~
## Crystal structure (computed, machine-learned potential, ±0.05 eV/atom)

MgZn
Space group Amm2 (No. 38), 12 atoms in the conventional cell
Cell: a = 4.782 Å, b = 3.049 Å, c = 15.044 Å
Mg ×2 at 0.5000 0.0000 0.6661
Mg ×2 at 0.0000 0.0000 0.5442
Mg ×2 at 0.0000 0.5000 0.7335
Zn ×2 at 0.5000 0.0000 0.9938
Zn ×2 at 0.5000 0.5000 0.8395
Zn ×2 at 0.0000 0.0000 0.8897
Volume 36.6 Å³ per formula unit, formation energy 0.018 eV/atom

-----

TiPd3 polymorphs (computed, machine-learned potential, ±7 meV/atom)

1) P6_3/mmc, 57.9 Å³ per formula unit, relative energy 0 meV/atom
   Ti: 12 Pd at 2.74 Å, 6 Ti at 3.87 Å
   Ti: 12 Pd at 2.74 Å, 6 Ti at 3.87 Å
   Pd: 8 Pd at 2.73 Å, 4 Ti at 2.74 Å
   Pd: 8 Pd at 2.73 Å, 4 Ti at 2.74 Å

2) Pm-3m, 57.8 Å³ per formula unit, relative energy 2 meV/atom
   Ti: 12 Pd at 2.73 Å, 6 Ti at 3.87 Å
   Pd: 8 Pd at 2.73 Å, 4 Ti at 2.73 Å

* * *

TiPdSi polymorphs (±1.9 kJ/mol)

a) F-43m, 49.4 Å³ per formula unit, relative energy 67.4 kJ/mol; a = 5.825 Å
   Ti (0.000, 0.000, 0.000): 4 Pd at 2.52 Å, 6 Si at 2.91 Å
   Si (0.000, 0.500, 0.000): 4 Pd at 2.52 Å, 6 Ti at 2.91 Å
   Pd (0.750, 0.750, 0.250): 4 Ti at 2.52 Å, 4 Si at 2.52 Å

b) Pnma, 43.7 Å³ per formula unit, relative energy 0.0 kJ/mol; a = 6.315 Å, b = 3.760 Å, c = 7.362 Å
   Ti (0.029, 0.750, 0.323): 5 Si at 2.63–2.74 Å, 6 Pd at 2.91–2.99 Å, 6 Ti at 3.23–3.76 Å
   Si (0.256, 0.750, 0.626): 4 Pd at 2.40–2.50 Å, 5 Ti at 2.63–2.74 Å
   Pd (0.146, 0.750, 0.938): 4 Si at 2.40–2.50 Å, 2 Pd at 2.78 Å, 6 Ti at 2.91–2.99 Å

* * *

TiPtGe polymorphs (±0.5 kcal/mol)

1) F-43m, 53.2 Å³ per formula unit, relative energy 39.6 kcal/mol; a = 5.971 Å
   Ti (0.500, 0.000, 0.000): 4 Ge at 2.59 Å, 4 Pt at 2.59 Å
   Ge (0.750, 0.750, 0.250): 4 Ti at 2.59 Å, 6 Pt at 2.99 Å
   Pt (0.250, 0.250, 0.750): 4 Ti at 2.59 Å, 6 Ge at 2.99 Å
2) F-43m, 51.9 Å³ per formula unit, relative energy 0.0 kcal/mol; a = 5.923 Å
   Ti (0.750, 0.750, 0.250): 4 Pt at 2.56 Å, 6 Ge at 2.96 Å
   Ge (0.750, 0.750, 0.750): 4 Pt at 2.56 Å, 6 Ti at 2.96 Å
   Pt (0.500, 0.500, 0.500): 4 Ti at 2.56 Å, 4 Ge at 2.56 Å

* * *

TiRh polymorphs (±1.3 kJ/mol)

a) Pm-3m, 29.3 Å³ per formula unit, energy above the lowest 3.0 kJ/mol; a = 3.084 Å
   Ti (0.500, 0.500, 0.500): 8 Rh at 2.67 Å, 6 Ti at 3.08 Å
   Rh (0.000, 0.000, 0.000): 8 Ti at 2.67 Å, 6 Rh at 3.08 Å

b) P4/mmm, 29.3 Å³ per formula unit, energy above the lowest 0.0 kJ/mol; a = 2.946 Å, c = 3.372 Å
   Ti (0.500, 0.500, 0.500): 8 Rh at 2.68 Å, 6 Ti at 2.95–3.37 Å
   Rh (0.000, 0.000, 0.000): 8 Ti at 2.68 Å, 6 Rh at 2.95–3.37 Å

* * *

TiRhAs polymorphs (±7 meV/atom)

A) Pnma, 44.4 Å³ per formula unit, relative energy 0 meV/atom; a = 6.338 Å, b = 3.800 Å, c = 7.369 Å
   Ti (0.532, 0.250, 0.681): 5 As at 2.63–2.76 Å, 6 Rh at 2.89–3.05 Å, 6 Ti at 3.30–3.80 Å
   As (0.750, 0.750, 0.878): 4 Rh at 2.41–2.53 Å, 5 Ti at 2.63–2.76 Å
   Rh (0.643, 0.250, 0.063): 4 As at 2.41–2.53 Å, 2 Rh at 2.79 Å, 6 Ti at 2.89–3.05 Å
B) F-43m, 51.4 Å³ per formula unit, relative energy 576 meV/atom; a = 5.901 Å
   Ti (0.250, 0.250, 0.250): 4 Rh at 2.56 Å, 4 As at 2.56 Å
   As (0.500, 0.500, 0.500): 4 Ti at 2.56 Å, 6 Rh at 2.95 Å
   Rh (0.000, 0.500, 0.500): 4 Ti at 2.56 Å, 6 As at 2.95 Å

* * *

TiRuSi polymorphs

A) Pnma, 43.0 Å³ per formula unit, energy above the lowest 59 meV/atom
   Ti: 5 Si at 2.70–2.75 Å, 6 Ru at 2.76–2.92 Å, 6 Ti at 3.17–3.93 Å
   Si: 4 Ru at 2.38–2.41 Å, 5 Ti at 2.70–2.75 Å
   Ru: 4 Si at 2.38–2.41 Å, 6 Ti at 2.76–2.92 Å, 2 Ru at 2.92 Å
~~~

You may want to consider having numerous doctors treat your asthma. You may use your primary physician for most things, but a specialist can be very helpful as well. Asthma centers, allergists, pulmonologists, and nutritionists can all help ensure you are attacking your asthma on all fronts.

If you’d like to avoid asthma attacks, avoid cigarette smoke as much as possible. Smoking can trigger a person who has asthma to have an attack. Stay away from all types of fumes as well as cigarette smoke. Things like this can make your asthma worse. Ask people around you not to smoke in your presence. Don’t be rude about it, but don’t be afraid to ask for what you need.

Asthma isn’t curable at the present time, but management can be made much easier with the proper advice from this article and a medical professional. Because of a constantly evolving set of treatments, asthma and the suffering related thereto will soon be a thing of the past.

If you have asthma consider staying away from pets or animals. Asthmatics can be affected by the dander or pollen that comes from the animals, even if they have no allergies to them. This can be a very risky situation to put yourself in and should be avoided.